A Friend Offered Me Five Rules in Trying to Convince or Persuade A Reluctant Listener.

The following Rules apply across all cultures .   OBT, James

Rule 1: Never directly challenge any statement made by the person you are trying to convince, educate, or opinion change. Such challenges set up mental defense mechanisms. Phrases such as “I hear you.” rather than “You are full of it.” tend to work better at getting people to eventually and actively listen to the truth. (Always remember that hearing is not listening; listening is not comprehending; seeing is not examining; touching is not feeling; tasting is not appreciating; learning is not understanding…and so forth.  Whether you are talking with an unruly child or a reluctant adult, it is useless to ask, “Are you listening to me?”  Of course they are listening…especially if you are shouting.  What they are not doing is comprehending or even trying to comprehend. Huge difference.

Rule 2:  Listen to what the person is saying, then ask questions seeking clarification.    You will acquire a long list of inconsistencies, holes, logically flawed beliefs. These

you will use later, either in the initial conversation or, if possible, in later conversations.

Rule 3:  Find out, beforehand if possible, what sources of information the person believes are reliable. Also, what sources of information the person believes are infallible (if any).  If you know what sources the person believes, then study those prior to the conversation.  If you do not, but rather discover what those sources are during the conversation, then ask to postpone further discussion until you have read the person’s trusted sources. This has several good effects, such as showing respect for the person’s opinions and sources (NOTE: “respect”, not “agreement”). More importantly, such knowledge will provide you with the keys to that person’s mental stockade.

Rule 4.  Having accomplished 1 through 3 above…Use the person’s own statements and sources against them in a casual, friendly manner. This frequently opens a slight crack in the mental armor that allows you access to the person’s shielded brain.  Once you have access, then you can gently insinuate simple, non-threatening thoughts and ideas that do not directly attack the person’s beliefs, but which rather causes that person to internally begin to question their beliefs.

Rule 5.  Don’t expect to convert anyone instantly…not during the first discussion nor any subsequent discussions with that person. Conversion of a fixed, inflexible mind must come from inside that mind. You must plant a seed inside that mind and water it, feed it, and let it grow all by itself.  Conversion takes time and patience.

Same Friend Offered Me A Beautiful Essay On “BE”

“BE” by James Luce

Life is a unidirectional path with lots of curves and bumps

Life is crowded road where you will encounter a lot of grumps

Yet it’s amazing what can happen when you say “Can I assist ?”

Holding out a helping hand is always better than an angry fist

Don’t be the Grinch, rather strive to be one of those Forrest Gumps

Be the kind of person that you’d want everyone to be

Next comes a table of results. The piece continues afterwards.
~~~
## Crystal structures (computed, from a machine-learned potential, ±5 kJ/mol per atom)

K8ThMo6O24
Space group P-1 (No. 2), 78 atoms in the conventional cell
Cell: a = 10.166 Å, b = 10.166 Å, c = 14.409 Å, α = 83.15 °, β = 75.77 °, γ = 61.81 °
K ×2 at 0.6439 0.0036 0.5459; neighbours 10 O at 2.60–3.42 Å
K ×2 at 0.4888 0.3355 0.0525; neighbours 10 O at 2.68–3.48 Å
K ×2 at 0.8473 0.0086 0.9580; neighbours 10 O at 2.70–3.36 Å
K ×2 at 0.0127 0.6734 0.4511; neighbours 9 O at 2.66–3.48 Å
K ×2 at 0.7977 0.6869 0.0468; neighbours 10 O at 2.61–3.54 Å
K ×2 at 0.7523 0.9809 0.2529; neighbours 10 O at 2.71–3.53 Å
K ×2 at 0.4240 0.6690 0.2482; neighbours 10 O at 2.76–3.35 Å
K ×2 at 0.6816 0.3260 0.4577; neighbours 10 O at 2.71–3.42 Å
Th ×2 at 0.9322 0.6945 0.7506; neighbours 8 O at 2.32–2.53 Å
Mo ×2 at 0.8870 0.3243 0.8434; neighbours 4 O at 1.75–1.82 Å
Mo ×2 at 0.7284 0.6506 0.3554; neighbours 4 O at 1.74–1.83 Å
Mo ×2 at 0.0517 0.0006 0.3544; neighbours 4 O at 1.74–1.81 Å
Mo ×2 at 0.6038 0.6690 0.6557; neighbours 4 O at 1.75–1.82 Å
Mo ×2 at 0.5515 0.0015 0.8526; neighbours 4 O at 1.74–1.83 Å
Mo ×2 at 0.2040 0.6639 0.8556; neighbours 4 O at 1.74–1.80 Å
O ×2 at 0.5651 0.6252 0.3980; neighbours 1 Mo at 1.75 Å, 4 K at 2.71–3.42 Å
O ×2 at 0.7115 0.8014 0.4139; neighbours 1 Mo at 1.75 Å, 4 K at 2.70–3.13 Å
O ×2 at 0.8962 0.4998 0.8341; neighbours 1 Mo at 1.82 Å, 1 Th at 2.32 Å, 3 K at 3.48–3.54 Å
O ×2 at 0.2966 0.6467 0.0981; neighbours 1 Mo at 1.75 Å, 4 K at 2.73–3.18 Å
O ×2 at 0.3768 0.9977 0.8959; neighbours 1 Mo at 1.75 Å, 4 K at 2.71–3.07 Å
O ×2 at 0.1991 0.8251 0.8899; neighbours 1 Mo at 1.74 Å, 4 K at 2.74–3.10 Å
O ×2 at 0.4963 0.3623 0.2334; neighbours 1 Mo at 1.75 Å, 3 K at 2.68–3.53 Å
O ×2 at 0.8034 0.1546 0.6036; neighbours 1 Mo at 1.74 Å, 4 K at 2.71–3.03 Å
O ×2 at 0.0174 0.1915 0.9079; neighbours 1 Mo at 1.75 Å, 4 K at 2.74–3.01 Å
O ×2 at 0.9056 0.4872 0.3719; neighbours 1 Mo at 1.83 Å, 1 Th at 2.39 Å, 3 K at 2.94–3.32 Å
O ×2 at 0.5738 0.0394 0.7302; neighbours 1 Mo at 1.74 Å, 3 K at 2.60–3.37 Å
O ×2 at 0.7474 0.6904 0.2331; neighbours 1 Mo at 1.74 Å, 3 K at 2.61–3.35 Å
O ×2 at 0.5266 0.1763 0.3977; neighbours 1 Mo at 1.75 Å, 4 K at 2.73–2.99 Å
O ×2 at 0.6792 0.5103 0.5855; neighbours 1 Mo at 1.75 Å, 4 K at 2.73–3.42 Å
O ×2 at 0.2423 0.2958 0.3313; neighbours 1 Mo at 1.82 Å, 1 Th at 2.32 Å, 2 K at 3.18–3.48 Å
O ×2 at 0.9065 0.9503 0.7702; neighbours 1 Mo at 1.81 Å, 1 Th at 2.53 Å, 1 K at 2.70 Å
O ×2 at 0.7995 0.3420 0.2683; neighbours 1 Mo at 1.80 Å, 1 Th at 2.52 Å, 1 K at 2.72 Å
O ×2 at 0.5487 0.1452 0.9107; neighbours 1 Mo at 1.75 Å, 4 K at 2.74–3.03 Å
O ×2 at 0.1256 0.9964 0.6029; neighbours 1 Mo at 1.74 Å, 4 K at 2.75–3.05 Å
O ×2 at 0.9277 0.2474 0.7306; neighbours 1 Mo at 1.76 Å, 3 K at 2.66–3.20 Å
O ×2 at 0.9618 0.8347 0.6013; neighbours 1 Mo at 1.80 Å, 1 Th at 2.47 Å, 3 K at 2.67–3.12 Å
O ×2 at 0.9811 0.3273 0.0997; neighbours 1 Mo at 1.80 Å, 1 Th at 2.47 Å, 3 K at 2.64–3.32 Å
O ×2 at 0.7075 0.8193 0.8717; neighbours 1 Mo at 1.83 Å, 1 Th at 2.39 Å, 3 K at 2.86–3.36 Å
O ×2 at 0.3364 0.5017 0.9018; neighbours 1 Mo at 1.75 Å, 4 K at 2.78–3.15 Å
Volume 636.2 Å³ per formula unit, formation energy -8864 kJ/mol

K2U2MoO10
Space group P2_1/c (No. 14), 60 atoms in the conventional cell
Cell: a = 8.155 Å, b = 15.557 Å, c = 8.299 Å, β = 104.83 °
K ×4 at 0.6781 0.2645 0.9260; neighbours 8 O at 2.72–3.41 Å
K ×4 at 0.0617 0.5464 0.2749; neighbours 8 O at 2.71–3.50 Å
U ×4 at 0.6133 0.9270 0.8939; neighbours 7 O at 1.82–2.71 Å
~~~

Be the kind of person who puts “Others” ahead of “Me”

Be the kind of person who is held in great respect

Be the kind of person who does not ignore or neglect

Be the kind of person who bounces babies on their knee

Be the kind of person who helps out another in a bind

Be the kind of person who’s of a gentle state of mind

Be the kind of person who lends his eyes to the blind

Be most of all and forever be a person who is kind.
